Wednesday, February 13, 2008

Crystal structure (computed, ±0.03 eV/atom)

Na7CaIn3Si3S3O24
Space group P1 (No. 1), 123 atoms in the conventional cell
Cell: a = 8.937 Å, b = 9.115 Å, c = 21.902 Å, α = 88.41 °, β = 88.92 °, γ = 60.79 °
Na: neighbours 5 to 8 O at 2.17–3.04 Å
Ca: neighbours 7 O at 2.24–2.72 Å
In: neighbours 6 to 7 O at 2.00–2.77 Å
Si: neighbours 4 O at 1.59–1.67 Å
S: neighbours 4 O at 1.45–1.52 Å
O: neighbours 0 to 1 S at 1.45–1.52 Å, 0 to 3 Na at 2.17–3.04 Å, 0 to 1 Ca at 2.24–2.72 Å, 0 to 1 Si at 1.59–1.67 Å, 0 to 2 In at 2.00–2.77 Å
Volume 518.8 Å³ per formula unit, formation energy -2.288 eV/atom

---

Crystal structures

### Na8Ca2In2Si3S3O24
Space group P1 (No. 1), 126 atoms in the conventional cell
Cell: a = 9.029 Å, b = 9.160 Å, c = 22.513 Å, α = 87.68 °, β = 86.93 °, γ = 60.79 °
Na: neighbours 4 to 8 O at 2.23–3.05 Å
Ca: neighbours 6 to 7 O at 2.17–2.72 Å
In: neighbours 5 to 6 O at 2.00–2.59 Å
Si: neighbours 4 O at 1.59–1.67 Å
S: neighbours 4 O at 1.46–1.50 Å
O: neighbours 0 to 1 Si at 1.59–1.67 Å, 0 to 1 Ca at 2.17–2.72 Å, 1 to 4 Na at 2.23–3.05 Å, 0 to 1 S at 1.46–1.50 Å, 0 to 1 In at 2.00–2.59 Å
Volume 540.8 Å³ per formula unit, formation energy -2.366 eV/atom

### Na6Ca4In4SiS11O48
Space group P1 (No. 1), 222 atoms in the conventional cell
Cell: a = 8.851 Å, b = 15.212 Å, c = 22.551 Å, α = 90.30 °, β = 90.19 °, γ = 90.20 °
Na: neighbours 5 to 8 O at 2.25–3.04 Å
Ca: neighbours 6 to 8 O at 2.18–3.13 Å
In: neighbours 6 O at 1.97–2.25 Å
Si: neighbours 4 O at 1.59–1.65 Å
S: neighbours 4 O at 1.43–1.52 Å
O: neighbours 0 to 1 S at 1.43–1.52 Å, 0 to 1 In at 1.97–2.25 Å, 0 to 2 Ca at 2.18–3.13 Å, 0 to 3 Na at 2.25–3.04 Å, 0 to 1 Si at 1.59–1.65 Å
Volume 1012.1 Å³ per formula unit, formation energy -2.101 eV/atom

### Na10Ca4In4Si3S9O48
Space group P1 (No. 1), 234 atoms in the conventional cell
Cell: a = 9.003 Å, b = 15.466 Å, c = 22.445 Å, α = 87.81 °, β = 89.42 °, γ = 88.94 °
Na: neighbours 5 to 8 O at 2.15–3.05 Å
Ca: neighbours 6 to 7 O at 2.14–2.77 Å
In: neighbours 6 to 7 O at 1.96–2.76 Å
Si: neighbours 4 O at 1.58–1.68 Å
S: neighbours 4 O at 1.44–1.52 Å
O: neighbours 0 to 1 S at 1.44–1.52 Å, 0 to 3 Na at 2.15–3.05 Å, 0 to 1 Ca at 2.14–2.77 Å, 0 to 1 Si at 1.58–1.68 Å, 0 to 1 In at 1.96–2.76 Å
Volume 1040.8 Å³ per formula unit, formation energy -2.208 eV/atom

### SrCaInNbO6
Space group F-43m (No. 216), 40 atoms in the conventional cell
Cell: a = 8.091 Å
Sr ×4 at 0.0000 0.0000 0.0000
Ca ×4 at 0.5000 0.5000 0.5000
Nb ×4 at 0.2500 0.2500 0.2500
In ×4 at 0.2500 0.2500 0.7500
O ×24 at 0.0083 0.2500 0.2500
Volume 132.4 Å³ per formula unit, formation energy -2.837 eV/atom
Same arrangement of atoms: NiEuSnWO6, PrEuDySiO6, NaSrBiWO6, BaSrSmCrO6

### CaInZrNbO6
Space group F-43m (No. 216), 40 atoms in the conventional cell
Cell: a = 8.120 Å
Ca ×4 at 0.2500 0.7500 0.7500
Zr ×4 at 0.0000 0.5000 0.5000
Nb ×4 at 0.0000 0.0000 0.5000
In ×4 at 0.7500 0.7500 0.7500
O ×24 at 0.2563 0.0000 0.0000
Volume 133.9 Å³ per formula unit, formation energy -2.837 eV/atom
Same arrangement of atoms: KLaHfSnO6, BaCaGdBiO6, PrEuNbVO6, NaEuBiWO6

### Ca3In2O6
Space group Pmc2_1 (No. 26), 44 atoms in the conventional cell
Cell: a = 3.206 Å, b = 10.878 Å, c = 16.507 Å
Ca ×2 at 0.5000 0.3465 0.8589
Ca ×2 at 0.0000 0.3681 0.6511
Ca ×2 at 0.0000 0.3906 0.0453
Ca ×2 at 0.5000 0.8405 0.6434
Ca ×2 at 0.0000 0.8704 0.8535
Ca ×2 at 0.5000 0.8867 0.0468
In ×2 at 0.5000 0.3742 0.4531
In ×2 at 0.0000 0.4033 0.2731
In ×2 at 0.0000 0.8832 0.4586
In ×2 at 0.0000 0.9004 0.2351
The text goes on here.

Blessed are the Broken

The weather has finally warmed up a bit. The high today may actually reach 20. It's funny how quickly our perspective can change- it feels downright balmy today.

<<<
Ba4Cu5PdY2O14 polymorphs (computed, ±17 kJ/mol)

A) Fmmm, 344.8 Å³ per formula unit, energy above the lowest 5.8 kJ/mol; a = 7.611 Å, b = 7.748 Å, c = 23.386 Å
   Ba: 10 O at 2.72–2.98 Å
   Y: 8 O at 2.38–2.40 Å
   Cu: 4 to 5 O at 1.85–2.35 Å
   Pd: 4 O at 1.96–2.01 Å
   O: 0 to 1 Pd at 1.96–2.01 Å, 1 to 2 Cu at 1.85–2.35 Å, 2 to 4 Ba at 2.72–2.98 Å, 0 to 2 Y at 2.38–2.40 Å

B) Pmmm, 345.3 Å³ per formula unit, energy above the lowest 0.0 kJ/mol; a = 3.802 Å, b = 3.868 Å, c = 23.477 Å
   Ba: 10 O at 2.72–2.97 Å
   Y: 8 O at 2.37–2.39 Å
   Cu: 4 to 5 O at 1.84–2.28 Å
   Pd: 4 O at 1.93–2.00 Å
   O: 0 to 2 Cu at 1.84–2.28 Å, 2 to 4 Ba at 2.72–2.97 Å, 0 to 2 Pd at 1.93–2.00 Å, 0 to 2 Y at 2.37–2.39 Å

Crystal structures (±0.05 eV per atom)

### LaYPd2
Space group Fm-3m (No. 225), 16 atoms in the conventional cell
Cell: a = 7.128 Å
La ×4 at 0.0000 0.0000 0.0000; neighbours 8 Pd at 3.09 Å, 6 Y at 3.56 Å, 12 La at 5.04 Å
Y ×4 at 0.0000 0.5000 0.0000; neighbours 8 Pd at 3.09 Å, 6 La at 3.56 Å
Pd ×8 at 0.7500 0.7500 0.2500; neighbours 4 La at 3.09 Å, 4 Y at 3.09 Å
Volume 90.5 Å³ per formula unit, formation energy -3.10 eV per formula unit

### CoFeO4
Space group P2/m (No. 10), 6 atoms in the conventional cell
Cell: a = 4.666 Å, b = 2.812 Å, c = 4.848 Å, β = 110.09 °
Fe ×1 at 0.0000 0.0000 0.5000; neighbours 6 O at 1.85–1.88 Å
Co ×1 at 0.0000 0.5000 0.0000; neighbours 6 O at 1.88 Å
O ×2 at 0.2188 0.5000 0.7368; neighbours 2 Fe at 1.88 Å, 1 Co at 1.89 Å
O ×2 at 0.2131 0.0000 0.2406; neighbours 1 Fe at 1.85 Å, 2 Co at 1.88 Å
Volume 59.7 Å³ per formula unit, formation energy -6.34 eV per formula unit

### K4La6OsI14
Space group Ccce (No. 68), 200 atoms in the conventional cell, origin choice 2
Cell: a = 18.070 Å, b = 18.631 Å, c = 25.178 Å
K ×16 at 0.5710 0.6108 0.4294; neighbours 7 I at 3.40–4.21 Å
K ×16 at 0.1398 0.1802 0.9256; neighbours 7 I at 3.40–4.06 Å
La ×8 at 0.7500 0.0000 0.4319; neighbours 5 I at 3.21–3.37 Å
La ×16 at 0.6052 0.4753 0.1849; neighbours 5 I at 3.24–3.45 Å
La ×16 at 0.2780 0.1555 0.6840; neighbours 5 I at 3.16–3.38 Å
La ×8 at 0.2500 0.5000 0.1989; neighbours 5 I at 3.19–3.35 Å
Os ×8 at 0.2500 0.5000 0.8148
I ×16 at 0.7744 0.3277 0.0550; neighbours 2 La at 3.26 Å, 2 K at 3.61–3.70 Å
I ×8 at 0.7500 0.5000 0.4343; neighbours 2 La at 3.35 Å, 4 K at 3.84–3.91 Å
I ×16 at 0.1958 0.3353 0.1837; neighbours 3 La at 3.24–3.38 Å, 2 K at 3.77–4.06 Å
I ×16 at 0.4252 0.5257 0.9429; neighbours 2 La at 3.21–3.26 Å, 2 K at 3.59–3.68 Å
I ×16 at 0.5832 0.9464 0.6849; neighbours 3 La at 3.19–3.45 Å, 2 K at 3.79–4.21 Å
I ×16 at 0.5477 0.6409 0.1777; neighbours 2 La at 3.16–3.26 Å, 1 K at 3.49 Å
I ×16 at 0.3926 0.1981 0.1784; neighbours 2 La at 3.19–3.24 Å, 1 K at 3.51 Å
I ×8 at 0.0000 0.2500 0.5004; neighbours 4 K at 3.40 Å
Volume 1059.5 Å³ per formula unit, formation energy -37.89 eV per formula unit

### MgSmTiO3
Space group R3m (No. 160), 18 atoms in the conventional cell
Cell: a = 5.607 Å, c = 8.601 Å
Sm ×3 at 0.3333 0.6667 0.2775; neighbours 9 O at 2.33–3.05 Å
Mg ×3 at 0.3333 0.6667 0.9306; neighbours 3 O at 1.94 Å
Ti ×3 at 0.3333 0.6667 0.6284; neighbours 6 O at 2.11–2.21 Å
O ×9 at 0.9990 0.4995 0.4712; neighbours 1 Mg at 1.94 Å, 2 Ti at 2.11–2.21 Å, 3 Sm at 2.33–3.05 Å
Volume 78.1 Å³ per formula unit, formation energy -14.27 eV per formula unit

### Li2Mn2C2O7
Space group P2_1/c (No. 14), 52 atoms in the conventional cell
Cell: a = 10.340 Å, b = 5.951 Å, c = 9.358 Å, β = 112.29 °
Li ×4 at 0.9880 0.4677 0.2214; neighbours 4 O at 1.91–2.21 Å
>>>

We had a guest speaker come in yesterday who has been in the field of pastoral care and chaplaincy for the last 20 years. The following thoughts come from his discussion.

As Jesus and his disciples gather on a mountain side in Matthew 5, Jesus gives arguably his best-known message, now referred to as the "Sermon on the Mount." A large crowd moves in to hear his words, and as Jesus looks up on this collection of people, he opens with the words, "God blesses those who realize their need for him, for the Kingdom of Heaven is given to them." (NLT) How like Jesus, and God the Father, to begin with blessing. But this blessing is unique and wonderful. Essentially, Jesus is saying, "Blessed are those who are broken, and are aware that they are broken." We might expect him to go on and talk about how our brokenness will get fixed. But Jesus doesn't say that, at least not here. What Jesus does say is that those who realize their brokenness will receive the Kingdom. The connotation of this idea in the original Greek is that God will give His gifts to the broken. In other words, God will celebrate their brokenness by rewarding them with the Kingdom.

We tend to think of our weaknesses and faults as issues to be dealt with and cleared up quickly, but here Jesus is essentially celebrating what they can do in our lives. An awareness of our brokenness is what connects us to God's Kingdom and His ability to bless us. It's not to say that we're free to remain in our current condition, but knowing this can change our approach to spiritual health. If we think God is disappointed by who we are, we work with a slave-like mentality until we've achieved His approval. If, however, we recognize the love of God and His acceptance of all our brokenness, then we can live as sons and daughters who are free to enjoy the Father, knowing that nothing we do can make Him love us any more or any less. Our brokenness can be brought before Him without fear, for through our weakness, God can show Himself strong.

The world, then, breaks down into three groups of people. 1)Those who are broken but don't know it, 2)Those who are broken and know it, but choose to do nothing about it and pursue their own kingdom, and 3)Those who are aware of their brokenness and offer it to God as a way of connecting to His Kingdom.

This day, may you find yourself in group 3, aware of your brokenness, but also aware that through your brokenness, you are brought near God and His Kingdom.

[numbers from a calculation, not part of this page]
/*
# Crystal structures (calculated, machine-learned potential, ±1.2 kcal/mol per atom)

Lu3Co4Ge13
Space group Pm-3n (No. 223), 40 atoms in the conventional cell
Cell: a = 8.640 Å
Lu ×6 at 0.0000 0.5000 0.7500; neighbours 12 Ge at 3.04 Å, 4 Co at 3.05 Å, 2 Lu at 4.32 Å
Co ×8 at 0.7500 0.2500 0.7500; neighbours 6 Ge at 2.37 Å, 3 Lu at 3.05 Å
Ge ×2 at 0.5000 0.5000 0.5000
Ge ×24 at 0.8055 0.3477 0.5000; neighbours 2 Co at 2.37 Å, 1 Ge at 2.63 Å, 3 Lu at 3.04 Å
Volume 322.5 Å³ per formula unit, formation energy -183 kcal/mol
Same arrangement of atoms: Lu3Ir4Ge13, Dy3Os4Ge13, Nd3Os4Ge13, Er3Rh4Ge13

NaCoCAsO7
Space group P-1 (No. 2), 22 atoms in the conventional cell
Cell: a = 4.953 Å, b = 6.000 Å, c = 9.506 Å, α = 84.13 °, β = 88.93 °, γ = 88.60 °
Na ×2 at 0.7107 0.3847 0.2770; neighbours 7 O at 2.23–2.81 Å
Co ×2 at 0.2763 0.7336 0.1606; neighbours 6 O at 1.84–1.93 Å
As ×2 at 0.2090 0.2486 0.0586; neighbours 4 O at 1.67–1.71 Å
C ×2 at 0.1585 0.7406 0.3971; neighbours 3 O at 1.21–1.33 Å
O ×2 at 0.9061 0.2571 0.4799; neighbours 1 C at 1.21 Å, 1 Na at 2.23 Å
O ×2 at 0.4008 0.6957 0.3462; neighbours 1 C at 1.32 Å, 1 Co at 1.87 Å, 1 Na at 2.52 Å
O ×2 at 0.9954 0.7813 0.2877; neighbours 1 C at 1.33 Å, 1 Co at 1.86 Å, 1 Na at 2.81 Å
O ×2 at 0.2012 0.4330 0.1851; neighbours 1 As at 1.71 Å, 1 Co at 1.84 Å, 2 Na at 2.58–2.69 Å
O ×2 at 0.3614 0.0314 0.1546; neighbours 1 As at 1.68 Å, 1 Co at 1.84 Å
O ×2 at 0.6202 0.6574 0.0875; neighbours 1 As at 1.67 Å, 1 Co at 1.89 Å, 1 Na at 2.35 Å
O ×2 at 0.8809 0.2171 0.0241; neighbours 1 As at 1.68 Å, 1 Co at 1.93 Å, 1 Na at 2.81 Å
Volume 140.5 Å³ per formula unit, formation energy -352 kcal/mol

Li2CrCPO7
Space group P2_1/m (No. 11), 24 atoms in the conventional cell
Cell: a = 4.910 Å, b = 6.277 Å, c = 8.298 Å, β = 93.77 °
Li ×4 at 0.2740 0.9976 0.2234; neighbours 5 O at 1.96–2.24 Å
Cr ×2 at 0.2918 0.2500 0.6586; neighbours 6 O at 1.94–2.00 Å
P ×2 at 0.2227 0.7500 0.5819; neighbours 4 O at 1.52–1.54 Å
C ×2 at 0.2246 0.2500 0.9428; neighbours 3 O at 1.24–1.31 Å
O ×2 at 0.4629 0.2500 0.8829; neighbours 1 C at 1.30 Å, 1 Cr at 1.99 Å, 2 Li at 2.24 Å
O ×2 at 0.9764 0.7500 0.1695; neighbours 1 C at 1.31 Å, 1 Cr at 2.00 Å, 2 Li at 2.16 Å
O ×2 at 0.6639 0.2500 0.5866; neighbours 1 P at 1.54 Å, 1 Cr at 1.96 Å, 2 Li at 2.22 Å
O ×2 at 0.9089 0.7500 0.5564; neighbours 1 P at 1.54 Å, 1 Cr at 1.98 Å
O ×2 at 0.1894 0.2500 0.0899; neighbours 1 C at 1.24 Å, 2 Li at 1.96 Å
O ×4 at 0.6752 0.0565 0.3215; neighbours 1 P at 1.52 Å, 1 Cr at 1.94 Å, 1 Li at 2.11 Å
Volume 127.6 Å³ per formula unit, formation energy -634 kcal/mol

* * *

Relaxed crystal structures (computed, ±0.05 eV per atom)

### Rb2TlCl5O
Space group Pnma (No. 62), 36 atoms in the conventional cell
Cell: a = 13.799 Å, b = 10.334 Å, c = 7.006 Å
Rb ×8 at 0.6366 0.9863 0.1884; neighbours 1 O at 2.88 Å, 10 Cl at 3.42–3.62 Å
Tl ×4 at 0.8876 0.2500 0.2111; neighbours 1 O at 2.19 Å, 5 Cl at 2.49–3.06 Å
Cl ×4 at 0.0113 0.2500 0.4714; neighbours 1 Tl at 2.50 Å, 4 Rb at 3.42–3.53 Å
Cl ×4 at 0.7381 0.2500 0.4096; neighbours 1 Tl at 2.49 Å, 4 Rb at 3.43–3.57 Å
Cl ×4 at 0.7294 0.2500 0.9041; neighbours 1 O at 1.70 Å, 1 Tl at 3.06 Å, 4 Rb at 3.42–3.61 Å
Cl ×8 at 0.8982 0.0079 0.1841; neighbours 1 Tl at 2.51 Å, 4 Rb at 3.42–3.62 Å
O ×4 at 0.8523 0.2500 0.9057; neighbours 1 Cl at 1.70 Å, 1 Tl at 2.19 Å, 2 Rb at 2.88 Å
Volume 249.8 Å³ per formula unit, formation energy -12.08 eV per formula unit

---

### MoN2
Space group Cc (No. 9), 12 atoms in the conventional cell
*/

And you are BLESSED.

Journey on.



Anonymous said...

Hey Nick! I'm so enjoying your daily blogs - thank you for sharing your heart with us while you're away.

God's been teaching me so much in this area of weakness. He constantly reminds me of His truth which says, "When I am weak, then He is strong", yet, I'm not to grovel in my weakness, just surrender daily. When I forget just how weak and powerless I am in my own strength, then I become 'god' of my own world - and that is a frustrating experience!! This week God showed me an awesome verse dealing with the strength and freedom I have through Christ. Leviticus 26:13 says "I broke the bars of your yoke and enabled you to walk with heads held high". No slavery, no shame - isn't that awesome?!


Unknown said...

Good verse, Marian.

I think you've identified something that is very difficult for us- that's to remember that we are weak without dwelling and "groveling" (nice word) in it. We could use some creative ways to remember our weakness without letting them become a reason for despair or low self-image. If anything, God's love for us even with our weakness should give our self-image a big boost!